Traditional mortgages are seen as haram (forbidden) under Islamic law, which means that many Muslims prefer to use a halal (permissible under law) alternative when buying a home. Islamic mortgages provide a sharia-compliant form of finance which allows customers to respect the Islamic rules on borrowing money when financing their home.
In Islam, money is seen as something that should have no inherent value. The creation of wealth is only permissible when based upon fair trade and making money from money goes against Sharia law. Given that the act of charging interest is literally making money from money, this standard mortgage practice used in traditional mortgage lending is haram for Muslims.
In order to be compliant with Sharia law, an Islamic mortgage (also referred to as a halal mortgage) is not actually a mortgage at all, it’s a home purchase plan (HPP). This is more of a lease agreement between the lender and the customer, with no interest payable.
The HPP still provides customers with a viable way to purchase their own home, however, it does so in keeping with their faith.
With an Islamic halal mortgage, the bank buys the property for you and either charges you rent until you fully own it, or sells it back to you at a higher price.
You will have a plan to pay it back in instalments, but there will be no interest involved. Either way, the bank still makes a profit.
Just like buying a home with a regular mortgage, you will enter a contract with the seller and agree a price. You will need to provide the Islamic mortgage provider with a deposit (typically 5-35% depending on the lender), and they will use that towards the purchase of your property.
[a table of results, not part of this article]
<<<
Computed positions (Å), displacements from the relaxed shape (Å), forces (eV/Å, ±0.009) and work on the way back, half of force times distance (eV), distorted molecules. Atoms in the order of the SMILES, hydrogens last

CC(=O)O[C@H]1[C@@H]2[C@@H](c3ccc(C#N)cc3)[C@H]12

Positions:
C1 -1.303 3.794 -3.546
C2 -0.347 3.140 -2.631
O3 0.863 3.412 -2.720
O4 -0.873 2.678 -1.534
C5 -0.105 2.223 -0.509
C6 -0.684 1.008 0.255
C7 0.588 0.479 0.660
C8 0.651 -0.841 1.220
C9 -0.434 -1.758 0.648
C10 -0.452 -3.007 1.223
C11 0.453 -3.587 2.189
C12 0.403 -4.880 2.668
N13 0.416 -6.022 2.902
C14 1.437 -2.651 2.728
C15 1.406 -1.418 2.241
C16 0.414 0.765 -0.686
H17 -0.736 4.029 -4.582
H18 -2.133 3.085 -3.679
H19 -1.719 4.629 -3.214
H20 0.448 2.945 -0.147
H21 -1.672 0.797 0.422
H22 1.236 1.113 1.097
H23 -1.060 -1.466 -0.121
H24 -1.099 -4.042 0.493
H25 2.080 -3.079 3.614
H26 2.144 -0.713 2.743
H27 0.401 0.037 -1.583

Displacements:
C1 0.079 0.079 0.048
C2 0.008 -0.071 -0.003
O3 0.028 0.089 0.019
O4 0.076 0.072 0.035
C5 -0.048 0.077 0.070
C6 -0.029 -0.116 -0.054
C7 -0.026 0.016 -0.090
C8 0.106 0.105 0.003
C9 -0.087 0.105 -0.005
C10 -0.062 0.167 0.125
C11 -0.012 0.001 0.067
C12 -0.023 0.066 0.086
N13 0.022 0.022 -0.050
C14 0.080 0.032 0.033
C15 0.016 -0.046 0.000
C16 0.035 0.031 0.014
H17 0.159 0.024 -0.064
H18 0.002 0.132 0.099
H19 0.164 0.050 -0.054
H20 -0.164 0.028 0.067
H21 0.008 -0.027 -0.018
H22 -0.116 0.046 -0.176
H23 -0.051 0.084 0.020
H24 -0.021 -0.161 -0.165
H25 0.065 -0.071 0.128
H26 0.061 -0.042 0.058
H27 0.055 -0.026 -0.044

Forces:
C1 1.590 -4.255 -4.591
C2 4.147 3.942 -0.101
O3 -1.716 -1.551 0.006
O4 -2.984 -1.071 -0.048
C5 -1.627 -6.245 -1.418
C6 0.690 3.717 -1.076
C7 1.557 -1.319 3.533
C8 -4.209 -4.671 -1.436
C9 4.391 0.427 3.711
C10 -1.348 -5.466 -2.699
C11 0.672 4.785 -0.381
C12 -0.191 -2.418 -0.235
N13 -0.067 0.621 0.230
C14 -1.565 -5.593 1.595
C15 2.682 5.605 0.215
C16 -1.389 -0.425 -5.699
H17 -1.478 -0.712 2.481
H18 0.112 0.289 -0.510
H19 -1.320 3.625 1.875
H20 3.067 3.184 2.351
H21 -1.905 -0.897 0.213
H22 2.164 2.202 2.025
H23 -1.086 0.404 -1.295
H24 1.498 3.424 2.545
H25 -1.066 1.433 -2.006
H26 -0.845 -0.704 -0.798
H27 0.227 1.671 1.516

Work:
C1 0.215
C2 0.123
O3 0.093
O4 0.153
C5 0.251
C6 0.197
C7 0.190
C8 0.470
C9 0.178
C10 0.583
C11 0.014
C12 0.088
N13 0.000
C14 0.126
C15 0.107
C16 0.071
H17 0.205
H18 0.006
H19 0.068
H20 0.128
H21 -0.003
H22 0.253
H23 -0.032
H24 0.501
H25 0.214
H26 0.034
H27 0.049

Sum of the work: 4.284 eV. Energy above the relaxed shape: 4.585 eV

C/C=C/[C@@H]1C[C@@H]1Br

Positions:
C1 1.136 -0.908 -2.261
C2 0.538 -0.065 -1.182
C3 -0.482 -0.444 -0.412
C4 -1.081 0.376 0.665
C5 -0.263 1.386 1.429
C6 -0.740 0.145 2.112
Br7 0.522 -1.200 2.601
H8 1.091 -0.401 -3.225
H9 2.188 -1.111 -2.056
H10 0.615 -1.860 -2.349
H11 0.978 0.914 -1.023
H12 -0.928 -1.420 -0.571
H13 -2.125 0.625 0.516
H14 -0.759 2.418 1.744
H15 0.790 1.430 1.197
H16 -1.525 0.212 2.846

Displacements:
C1 0.000 0.000 0.000
C2 0.000 0.000 0.000
C3 0.000 0.000 0.000
C4 0.000 0.000 0.000
C5 0.000 0.000 0.000
C6 0.000 0.000 0.000
Br7 0.000 0.000 0.000
H8 0.000 0.000 0.000
H9 0.000 0.000 0.000
H10 0.000 0.000 0.000
H11 0.000 0.000 0.000
H12 0.000 0.000 0.000
H13 0.000 0.000 0.000
H14 -0.045 0.094 0.029
H15 0.000 0.000 0.000
H16 0.000 0.000 0.000

Forces:
C1 0.012 -0.005 -0.001
C2 -0.027 -0.030 0.008
C3 0.038 0.026 -0.028
C4 -0.012 0.056 0.010
C5 -1.170 2.213 0.705
C6 -0.025 0.065 0.032
Br7 0.012 0.001 -0.004
H8 -0.001 0.003 0.002
H9 -0.012 0.001 -0.004
>>>
The lender owns the remainder of the property (that wasn’t covered by your deposit) and either charges you monthly instalments in the form of rent or sells the property back to you at a higher price, which you repay at a fixed amount each month.
The rental rate on an Islamic mortgage can fluctuate, but HPP products usually have an initial fixed period like many standard mortgages.
There are three main Sharia compliant mortgages in the UK, with Musharaka (partnership) being the most popular for residential purchase, and Iljara (lease), and Murabaha (profit) also available, but more often used in commercial transactions.
Also known as Diminishing Musharaka, this is a partnership between the home buyer and the lender, where each owns a share of the property. Your monthly repayments are split into part capital and part rent, allowing you to buy more of the bank’s share with every repayment.
A typical term is similar to the length of a mortgage term, at around 25 years. Over this duration, your rent reduces as your share of the property grows, hence the term diminishing, which refers to the bank’s share diminishing over time. Eventually you’ll own the entire property.
This works very similarly to a traditional repayment mortgage, but with the interest replaced with rent, to ensure compliance with Sharia law.
This type of Islamic mortgage operates slightly differently, in that instead of charging you rent, the lender buys the property and then sells it back to you at a higher price. You buy your home from them over a fixed term, again, usually around 25 years, in equal instalments.
In this scenario you are classed as the homeowner from the outset, rather than being in a partnership with the lender, so long as you keep up with your monthly repayments.
In the UK, Murabaha is more commonly used to buy commercial property, such as buy-to-let rentals or business premises, rather than in the purchase of a residential home. In the Middle East and Far East it is more widely used for any type of property purchase, however.
Ilajra, which means lease, is where the bank purchases the property you want to buy and leases it back to you. This works similarly to a traditional interest-only mortgage, although the interest is replaced with the rental cost you pay to lease the property.
For example:
You provide a deposit of £20,000 on a £100,000 property
The lender provides the remaining £80,000 and purchases the property
You pay rent on the lender’s 80% share of the property for a set period of time
At the end of the term you will need to repay the 80% to the lender in order to buy their share and home your home outright
This type of borrowing is not often used for residential purchase, as the majority of buyers would need to resell the property at the end of the lease period in order to repay the loan.
It is often used for the purchase of buy-to-let properties, however, as the monthly repayments will be lower than for a Diminishing Musharaka, given that you are not repaying any of the capital (amount borrowed).
Lenders offering Islamic mortgages use the guidance of scholars who are experts in Islamic finance and Sharia law to make sure their products are Sharia compliant.
Pasted in at this point: numbers from a calculation
+++
## Conformers of Nc1ccc([C@H]2CC[C@@H](c3ccccc3)C2)cc1 (calculated, isolated molecules, atoms numbered as in the SMILES, hydrogens last, ±0.4 kJ/mol)

conformer	shape	energy above the lowest (kJ/mol)
1	H19-N1-C2-C3 -156°; C4-C5-C6-C7 119°; C8-C9-C10-C11 54°	0.0
2	H19-N1-C2-C3 29°; C4-C5-C6-C7 -57°; C8-C9-C10-C11 -126°	0.1
3	H19-N1-C2-C3 157°; C4-C5-C6-C7 -52°; C8-C9-C10-C11 -117°	0.3
4	H19-N1-C2-C3 -157°; C4-C5-C6-C7 -53°; C8-C9-C10-C11 -118°	0.5
5	H19-N1-C2-C3 156°; C4-C5-C6-C7 123°; C8-C9-C10-C11 -53°	3.3
+++
-- end --
They also carry out regular reviews in partnership with Islamic scholars to ensure that any changes to the products are assessed and authorised by Sharia law.
Islamic mortgages are regulated by the Financial Conduct Authority (FCA), meaning customers have the same protection and rights as those customers taking out an interest-charging mortgage.
Islamic Banks created this form of mortgage, however, very few Islamic banks operating in the UK actually offer this form of HPP, including Al Rayan Bank (formerly the Islamic Bank of Britain) which used to offer them, but no longer does.
Unfortunately this can mean that they are more expensive than interest-charging mortgage products, as there is not as much competition in the market. However, there are around five lenders offering sharia mortgages in the UK and a number of other financers looking to move into this market
There are similar fees involved with an Islamic mortgage as traditional mortgage fees, such as:
An administration cost - similar to a mortgage arrangement fee but typically cheaper
Valuation fees
Legal fees
Stamp duty
You can still own your own home whilst respecting Islamic law
You still benefit from FCS protection
They are available to both Muslims and non-Muslims
There are no early repayment charges
You repay the value your property was at the time of purchase, regardless of inflation or a rise in house prices
There are fewer Islamic mortgage lenders, meaning less competitive pricing
The deposit requirement can be higher than for traditional mortgages
Rent is not charged in line with local prices (so can be higher than typical for the area) Rent can fluctuate based on an agreed external factor, usually LIBOR or the Bank of England base rate
If you fall behind with your payments, you can be fined and are still at risk of having your home repossessed if you fail to repay them
If you want to sell your home, you will need to repay the lender first
Under Islamic law, yes traditional mortgages are seen as Haram. This is because they charge interest, which is making money from money, a practice forbidden in Sharia law. 'Islamic mortgages' despite the name, are actually home purchase plans, so provide a halal mortgage option.
They can be, as Sharia-compliant lenders have higher administration costs than mainstream mortgage lenders and fewer lenders overall mean that there is less competition in the market.
For buy-to-let mortgages that are halal, Muslims often use a Murabaha or Iljara, which are slightly harder to come by, but certainly available from some UK providers of Sharia compliant mortgages.
No you don’t, this law was changed in 2003 to prevent customers being charged both when the bank bought the home and when they bought it back from them. You will only pay stamp duty in line with the normal UK thresholds.
Yes, they can. An Islamic mortgage is not a Muslim mortgage exclusively, and many non-Muslims find the ethical investment laws used by Islamic banks preferable. They are unable to trade in certain commodities, such as weapons, alcohol and gambling.
Islamic lenders follow the same guidelines as all mortgage lenders when it comes to credit checks, as they need to be confident those borrowing can afford the loan repayments. It’s very unlikely that you would get an Islamic mortgage, or any other type of mortgage deal, without a credit check of some type.
As Sharia law calls for consistency and the avoidance of uncertainty in their lending practices, they need a common factor to base rental payments on across the board, regardless of where in the country the property is located.
[a table of results, not part of this text]
~~~
Conformers (calculated, gas phase, atoms numbered as in the SMILES, hydrogens last, ±0.4 kJ/mol)

CO/C=C/[C@H]1CO1:

| conformer | shape | relative energy (kJ/mol) |
| --- | --- | --- |
| 1 | C1-O2-C3-C4 0°; C3-C4-C5-C6 -72° | 0.00 |
| 2 | C1-O2-C3-C4 172°; C3-C4-C5-C6 -72° | 7.72 |
| 3 | C1-O2-C3-C4 -169°; C3-C4-C5-C6 90° | 21.23 |

CO/C=C\[C@H]1CO1:

| conformer | shape | relative energy (kJ/mol) |
| --- | --- | --- |
| 1 | C1-O2-C3-C4 163°; C3-C4-C5-C6 150° | 0.00 |
| 2 | C1-O2-C3-C4 176°; C3-C4-C5-C6 150° | 0.18 |
| 3 | C1-O2-C3-C4 0°; C3-C4-C5-C6 -151° | 12.52 |
~~~
Back to the text.
Islamic lenders typically use the recognised benchmarks of either Bank of England Base Rate or LIBOR to meet this requirement under Sharia law and ensure that the entire process is halal.
Yes, it’s possible to own more than one home using this type of home purchase plan (HPP), so long as you are able to meet the mortgage affordability requirements of both.
This is not a requirement, however, as the Islamic conveyancing process is different to the general UK process, using a solicitor with experience in Islamic finance can help you to avoid unnecessary delays.